What Affects Blueberry Production and Trade?

By Paola Ochoa, AgTools
Blueberries, native to North America, have been consumed by Native American populations for thousands of years. In 1911, the first commercial blueberry plantation was established in New Jersey. Still, it was in the 1930s that the fruit’s popularity as a food and recognition for its health benefits began to increase.

Although blueberries are not traditionally associated with Hispanic cuisine, their versatility has led to their inclusion in various culinary preparations. These include desserts, sauces and dressings, jams, salads, beverages, and even as an accompaniment to certain cheeses. In addition, blueberries have become a popular snack, especially among the family’s youngest members.

Health benefits

Blueberries are a highly beneficial fruit for health due to their remarkable antioxidant content. These compounds reduce the risk of chronic diseases, and thanks to their high fiber content, they also promote a healthy digestive system. In addition, several studies suggest that blueberries may improve cognitive function and protect against age-related decline. Their consumption may also be beneficial for controlling blood sugar levels.

Related Article: Berries Conquer The Hispanic Consumer In The United States

Trade and Production of Blueberries

The United States traded 650 million pounds of blueberries during the first nine months of 2022. However, in 2023, the number of units sold decreased to 619 million pounds, representing a drop of 4.88%. This decline was observed mainly in August and September.

During August and September, Peru has traditionally been recognized as the leading supplier of blueberries to the United States. However, its export volume has decreased significantly by 59% this year compared to 2022.

Volume of Peruvian blueberries exported to the U.S.

The decrease in the export volume of Peruvian blueberries has been mainly attributed to the effects of the El Niño phenomenon in the region. During April, the Lambayeque region, one of the main producing areas of this fruit, recorded average temperatures of 81° Fahrenheit, while in the year 2022, the maximum temperatures reached in that same period were 73° F. This increase in temperatures affected the growth of the fruit, which was in the development stage to be harvested at the beginning of August.

In addition, the state of Oregon has seen a reduction in its production from 42 million pounds in 2022 to 28 million pounds in 2023, representing a 32% decrease in the last year. It is necessary to highlight that the season in this region covers the months of June to August.

The drop in the volume of blueberries traded in the last months of the year compared to 2022 has resulted in a higher price for Peruvian blueberries in the port of Philadelphia this September, reaching more than $50 per box when, in 2022, the maximum cost was $28.

Price of Peruvian blueberries at the Port of Philadelphia

A Blueberry Boom

The trade of blueberries in the United States experienced sustained growth from 2010 to 2022, increasing significantly from 360 million to 887 million pounds.

This increase in U.S. blueberry consumption is attributed to a combination of factors, including growing health awareness, consistent year-round availability of blueberries, product diversification, and promotion of their multiple benefits.

This chart shows that nine regions within the United States and six countries in the Americas supplied fruit to ensure that the end consumer continued to enjoy this fruit throughout the year 2022.

Total volume of blueberries in USA

The growing trend toward healthy eating and the search for natural and nutritious food options has increased the popularity of blueberries, making them a popular choice for those following balanced diets and looking for fresh, healthy ingredients!
Therefore, we can expect the rise in the price of blueberries to continue for some time and will be related to factors such as quality and availability.

[Exercise]
Copy the lines further on exactly.

[Given]
Isomers of C7H10O4 (calculated, isolated molecules, 298.15 K, ±0.9 kJ/mol)

isomer: ΔH relative to the lowest isomer listed (kJ/mol)
CCOC(=O)/C=C\CC(=O)O: 0.0
CCOC(=O)/C=C/CC(=O)O: 0.6


Conformers, computed (gas phase, atoms numbered as in the SMILES, hydrogens last, from a machine-learned potential, ±0.1 kcal/mol)

O=C(O)CC/N=C/S

conformer  shape                                                                                                                         relative energy (kcal/mol)
1          O1-C2-O3-H9 0°; O1-C2-C4-C5 -19°; C2-C4-C5-N6 -71°; C4-C5-N6-C7 113°; N6-C7-S8-H15 -1°                                        0.00
2          O1-C2-O3-H9 0°; O1-C2-C4-C5 -18°; C2-C4-C5-N6 -71°; C4-C5-N6-C7 113°; N6-C7-S8-H15 178°                                       0.68
3          O1-C2-O3-H9 178°; O1-C2-C4-C5 -142°; C2-C4-C5-N6 -63°; C4-C5-N6-C7 -129°; N6-C7-S8-H15 0°; hydrogen bond O3-H···N6 1.83 Å     1.47
4          O1-C2-O3-H9 179°; O1-C2-C4-C5 -142°; C2-C4-C5-N6 -64°; C4-C5-N6-C7 -130°; N6-C7-S8-H15 -179°; hydrogen bond O3-H···N6 1.84 Å  2.17

O=C(O)CC/N=C\S

conformer  shape                                                                                                                        relative energy (kcal/mol)
1          O1-C2-O3-H9 0°; O1-C2-C4-C5 28°; C2-C4-C5-N6 68°; C4-C5-N6-C7 -175°; N6-C7-S8-H15 -179°                                      0.00
2          O1-C2-O3-H9 0°; O1-C2-C4-C5 0°; C2-C4-C5-N6 -179°; C4-C5-N6-C7 -180°; N6-C7-S8-H15 -180°                                     0.05
3          O1-C2-O3-H9 176°; O1-C2-C4-C5 -135°; C2-C4-C5-N6 -62°; C4-C5-N6-C7 -163°; N6-C7-S8-H15 178°; hydrogen bond O3-H···N6 1.84 Å  0.12
4          O1-C2-O3-H9 0°; O1-C2-C4-C5 -1°; C2-C4-C5-N6 180°; C4-C5-N6-C7 179°; N6-C7-S8-H15 1°                                         0.46
5          O1-C2-O3-H9 0°; O1-C2-C4-C5 1°; C2-C4-C5-N6 -176°; C4-C5-N6-C7 -96°; N6-C7-S8-H15 180°                                       0.59

CC(=O)NN1CCN(C2CC2)CC1

conformer  shape                                                                                             relative energy (kcal/mol)
1          C1-C2-N4-N5 -1°; C2-N4-N5-C6 -118°; C7-N8-C9-C10 -153°; N4 on N5 equatorial; C9 on N8 equatorial  0.00
2          C1-C2-N4-N5 180°; C2-N4-N5-C6 63°; C7-N8-C9-C10 -152°; N4 on N5 equatorial; C9 on N8 equatorial   0.92
3          C1-C2-N4-N5 177°; C2-N4-N5-C6 65°; C7-N8-C9-C10 -153°; N4 on N5 equatorial; C9 on N8 equatorial   0.96
4          C1-C2-N4-N5 -1°; C2-N4-N5-C6 -118°; C7-N8-C9-C10 153°; N4 on N5 axial; C9 on N8 equatorial        2.30
5          C1-C2-N4-N5 179°; C2-N4-N5-C6 64°; C7-N8-C9-C10 152°; N4 on N5 equatorial; C9 on N8 axial         2.77

CC(=O)CNC(=O)OCC(C)=O

conformer  shape                                                                                        relative energy (kcal/mol)
1          C1-C2-C4-N5 -179°; C2-C4-N5-C6 -174°; C4-N5-C6-O7 -6°; N5-C6-O8-C9 -174°; C6-O8-C9-C10 71°   0.00
2          C1-C2-C4-N5 177°; C2-C4-N5-C6 174°; C4-N5-C6-O7 4°; N5-C6-O8-C9 178°; C6-O8-C9-C10 79°       0.01
3          C1-C2-C4-N5 -169°; C2-C4-N5-C6 68°; C4-N5-C6-O7 17°; N5-C6-O8-C9 -179°; C6-O8-C9-C10 -77°    0.06
4          C1-C2-C4-N5 27°; C2-C4-N5-C6 -88°; C4-N5-C6-O7 -4°; N5-C6-O8-C9 -170°; C6-O8-C9-C10 70°      0.74
5          C1-C2-C4-N5 -178°; C2-C4-N5-C6 -166°; C4-N5-C6-O7 167°; N5-C6-O8-C9 171°; C6-O8-C9-C10 -72°  1.20

C#CCC/C(O)=C\P(C)C

[Solution]
Isomers of C7H10O4 (calculated, isolated molecules, 298.15 K, ±0.9 kJ/mol)

isomer: ΔH relative to the lowest isomer listed (kJ/mol)
CCOC(=O)/C=C\CC(=O)O: 0.0
CCOC(=O)/C=C/CC(=O)O: 0.6


Conformers, computed (gas phase, atoms numbered as in the SMILES, hydrogens last, from a machine-learned potential, ±0.1 kcal/mol)

O=C(O)CC/N=C/S

conformer  shape                                                                                                                         relative energy (kcal/mol)
1          O1-C2-O3-H9 0°; O1-C2-C4-C5 -19°; C2-C4-C5-N6 -71°; C4-C5-N6-C7 113°; N6-C7-S8-H15 -1°                                        0.00
2          O1-C2-O3-H9 0°; O1-C2-C4-C5 -18°; C2-C4-C5-N6 -71°; C4-C5-N6-C7 113°; N6-C7-S8-H15 178°                                       0.68
3          O1-C2-O3-H9 178°; O1-C2-C4-C5 -142°; C2-C4-C5-N6 -63°; C4-C5-N6-C7 -129°; N6-C7-S8-H15 0°; hydrogen bond O3-H···N6 1.83 Å     1.47
4          O1-C2-O3-H9 179°; O1-C2-C4-C5 -142°; C2-C4-C5-N6 -64°; C4-C5-N6-C7 -130°; N6-C7-S8-H15 -179°; hydrogen bond O3-H···N6 1.84 Å  2.17

O=C(O)CC/N=C\S

conformer  shape                                                                                                                        relative energy (kcal/mol)
1          O1-C2-O3-H9 0°; O1-C2-C4-C5 28°; C2-C4-C5-N6 68°; C4-C5-N6-C7 -175°; N6-C7-S8-H15 -179°                                      0.00
2          O1-C2-O3-H9 0°; O1-C2-C4-C5 0°; C2-C4-C5-N6 -179°; C4-C5-N6-C7 -180°; N6-C7-S8-H15 -180°                                     0.05
3          O1-C2-O3-H9 176°; O1-C2-C4-C5 -135°; C2-C4-C5-N6 -62°; C4-C5-N6-C7 -163°; N6-C7-S8-H15 178°; hydrogen bond O3-H···N6 1.84 Å  0.12
4          O1-C2-O3-H9 0°; O1-C2-C4-C5 -1°; C2-C4-C5-N6 180°; C4-C5-N6-C7 179°; N6-C7-S8-H15 1°                                         0.46
5          O1-C2-O3-H9 0°; O1-C2-C4-C5 1°; C2-C4-C5-N6 -176°; C4-C5-N6-C7 -96°; N6-C7-S8-H15 180°                                       0.59

CC(=O)NN1CCN(C2CC2)CC1

conformer  shape                                                                                             relative energy (kcal/mol)
1          C1-C2-N4-N5 -1°; C2-N4-N5-C6 -118°; C7-N8-C9-C10 -153°; N4 on N5 equatorial; C9 on N8 equatorial  0.00
2          C1-C2-N4-N5 180°; C2-N4-N5-C6 63°; C7-N8-C9-C10 -152°; N4 on N5 equatorial; C9 on N8 equatorial   0.92
3          C1-C2-N4-N5 177°; C2-N4-N5-C6 65°; C7-N8-C9-C10 -153°; N4 on N5 equatorial; C9 on N8 equatorial   0.96
4          C1-C2-N4-N5 -1°; C2-N4-N5-C6 -118°; C7-N8-C9-C10 153°; N4 on N5 axial; C9 on N8 equatorial        2.30
5          C1-C2-N4-N5 179°; C2-N4-N5-C6 64°; C7-N8-C9-C10 152°; N4 on N5 equatorial; C9 on N8 axial         2.77

CC(=O)CNC(=O)OCC(C)=O

conformer  shape                                                                                        relative energy (kcal/mol)
1          C1-C2-C4-N5 -179°; C2-C4-N5-C6 -174°; C4-N5-C6-O7 -6°; N5-C6-O8-C9 -174°; C6-O8-C9-C10 71°   0.00
2          C1-C2-C4-N5 177°; C2-C4-N5-C6 174°; C4-N5-C6-O7 4°; N5-C6-O8-C9 178°; C6-O8-C9-C10 79°       0.01
3          C1-C2-C4-N5 -169°; C2-C4-N5-C6 68°; C4-N5-C6-O7 17°; N5-C6-O8-C9 -179°; C6-O8-C9-C10 -77°    0.06
4          C1-C2-C4-N5 27°; C2-C4-N5-C6 -88°; C4-N5-C6-O7 -4°; N5-C6-O8-C9 -170°; C6-O8-C9-C10 70°      0.74
5          C1-C2-C4-N5 -178°; C2-C4-N5-C6 -166°; C4-N5-C6-O7 167°; N5-C6-O8-C9 171°; C6-O8-C9-C10 -72°  1.20

C#CCC/C(O)=C\P(C)C